# Material
____________
## Relaxed crystal structure (calculated, machine-learned potential, ±0.05 eV/atom)

H4PI
Space group P4/nmm (No. 129), 12 atoms in the conventional cell, origin choice 2
Cell: a = 6.257 Å, c = 4.602 Å
P ×2 at 0.7500 0.2500 0.0000; neighbours 4 H at 1.40 Å
H ×8 at 0.9312 0.2500 0.1774; neighbours 1 P at 1.40 Å
I ×2 at 0.7500 0.7500 0.3846
Volume 90.1 Å³ per formula unit, formation energy -0.135 eV/atom
Same arrangement of atoms: H4PBr

---

## Relaxed crystal structures (±0.9 kcal/mol per atom)

Na6Ca6Sn2SiS11O48
Space group P1 (No. 1), 222 atoms in the conventional cell
Cell: a = 8.794 Å, b = 15.103 Å, c = 22.614 Å, α = 90.59 °, β = 90.48 °, γ = 90.90 °
Na: neighbours 5 to 9 O at 2.16–3.04 Å
Ca: neighbours 6 to 8 O at 2.12–3.14 Å
Si: neighbours 4 O at 1.57–1.69 Å
Sn: neighbours 6 O at 1.93–2.11 Å
S: neighbours 4 O at 1.44–1.53 Å
O: neighbours 0 to 1 S at 1.44–1.53 Å, 0 to 2 Ca at 2.12–3.14 Å, 0 to 2 Na at 2.16–3.04 Å, 0 to 1 Si at 1.57–1.69 Å, 0 to 1 Sn at 1.93–2.11 Å
Volume 1001.0 Å³ per formula unit, formation energy -3754 kcal/mol

---

K3U2I7O26
Space group P-1 (No. 2), 76 atoms in the conventional cell
Cell: a = 7.087 Å, b = 14.475 Å, c = 14.592 Å, α = 60.38 °, β = 81.97 °, γ = 87.03 °
K ×2 at 0.7766 0.2344 0.8318; neighbours 8 O at 2.70–3.47 Å
K ×2 at 0.5792 0.3697 0.2294; neighbours 8 O at 2.65–3.10 Å
K ×2 at 0.0829 0.2001 0.3433; neighbours 6 O at 2.56–2.90 Å
U ×2 at 0.2836 0.6896 0.4665; neighbours 7 O at 1.79–2.39 Å
U ×2 at 0.8497 0.1657 0.1238; neighbours 7 O at 1.80–2.36 Å
I ×2 at 0.3860 0.9862 0.2810; neighbours 3 O at 1.76–1.83 Å
I ×2 at 0.2577 0.3999 0.6929; neighbours 3 O at 1.78–1.83 Å
I ×2 at 0.8809 0.8840 0.3402; neighbours 3 O at 1.76–1.84 Å
I ×2 at 0.7620 0.5665 0.5922; neighbours 3 O at 1.78–1.82 Å
I ×2 at 0.8410 0.4702 0.9275; neighbours 3 O at 1.79–1.84 Å
I ×2 at 0.2919 0.1039 0.9295; neighbours 3 O at 1.80 Å
I ×2 at 0.3408 0.2998 0.0346; neighbours 3 O at 1.80–1.83 Å
O ×2 at 0.7780 0.6164 0.6804; neighbours 1 I at 1.78 Å, 2 K at 2.72 Å
O ×2 at 0.2865 0.5031 0.5526; neighbours 1 I at 1.83 Å, 1 U at 2.35 Å
O ×2 at 0.9631 0.6298 0.4902; neighbours 1 I at 1.81 Å, 1 U at 2.39 Å
O ×2 at 0.8739 0.8862 0.4603; neighbours 1 I at 1.76 Å, 1 K at 2.56 Å
O ×2 at 0.0122 0.4180 0.7314; neighbours 1 I at 1.80 Å, 1 K at 2.81 Å
O ×2 at 0.5539 0.1343 0.4084; neighbours 1 K at 3.10 Å
O ×2 at 0.3751 0.2353 0.8934; neighbours 1 I at 1.81 Å, 1 K at 2.86 Å
O ×2 at 0.3900 0.4654 0.7403; neighbours 1 I at 1.78 Å, 1 K at 2.66 Å
O ×2 at 0.9941 0.0133 0.2463; neighbours 1 I at 1.83 Å, 1 U at 2.34 Å
O ×2 at 0.4442 0.8542 0.3844; neighbours 1 I at 1.83 Å, 1 U at 2.34 Å
O ×2 at 0.1847 0.1815 0.1018; neighbours 1 I at 1.83 Å, 1 U at 2.36 Å
O ×2 at 0.8256 0.2218 0.2107; neighbours 1 U at 1.80 Å, 2 K at 2.74–2.79 Å
O ×2 at 0.1377 0.1433 0.8288; neighbours 1 I at 1.80 Å, 1 K at 2.82 Å
O ×2 at 0.5895 0.6585 0.5132; neighbours 1 I at 1.82 Å, 1 U at 2.32 Å
O ×2 at 0.6036 0.4422 0.9177; neighbours 1 I at 1.79 Å, 1 K at 2.89 Å
O ×2 at 0.5054 0.0615 0.8792; neighbours 1 I at 1.80 Å, 1 K at 2.98 Å
O ×2 at 0.3020 0.0468 0.3576; neighbours 1 I at 1.76 Å, 1 K at 2.58 Å
O ×2 at 0.1096 0.8191 0.3361; neighbours 1 I at 1.84 Å, 1 U at 2.35 Å, 1 K at 2.92 Å
O ×2 at 0.2089 0.7034 0.5817; neighbours 1 U at 1.79 Å, 2 K at 2.83–3.01 Å
O ×2 at 0.6364 0.0290 0.2490; neighbours 1 I at 1.83 Å, 1 U at 2.35 Å
O ×2 at 0.9375 0.3353 0.9796; neighbours 1 I at 1.84 Å, 1 U at 2.35 Å, 1 K at 3.47 Å
O ×2 at 0.2978 0.3354 0.1374; neighbours 1 I at 1.80 Å, 2 K at 2.74–2.90 Å
____________

# Request
Starting at the line with "2.58", write out the rest of the lines further up.

# Reply
O ×2 at 0.3020 0.0468 0.3576; neighbours 1 I at 1.76 Å, 1 K at 2.58 Å
O ×2 at 0.1096 0.8191 0.3361; neighbours 1 I at 1.84 Å, 1 U at 2.35 Å, 1 K at 2.92 Å
O ×2 at 0.2089 0.7034 0.5817; neighbours 1 U at 1.79 Å, 2 K at 2.83–3.01 Å
O ×2 at 0.6364 0.0290 0.2490; neighbours 1 I at 1.83 Å, 1 U at 2.35 Å
O ×2 at 0.9375 0.3353 0.9796; neighbours 1 I at 1.84 Å, 1 U at 2.35 Å, 1 K at 3.47 Å
O ×2 at 0.2978 0.3354 0.1374; neighbours 1 I at 1.80 Å, 2 K at 2.74–2.90 Å